Let's not forget people, who are the one's paying for this man? Us the viewers! Their income only comes from the amount of money the people are willing to pay. If no one watches football then the income will obviously decrease dramatically, but we have millions of people paying about 50 bucks a month to watch these people on T.V!
Unrelated to the article above, calculated results:
+++
Relaxed crystal structures (computed, ±0.05 eV per atom)

Pr2PdSb3
Space group P4/mmm (No. 123), 6 atoms in the conventional cell
Cell: a = 3.340 Å, c = 14.532 Å
Pr ×2 at 0.5000 0.5000 0.1342; neighbours 4 Pd at 3.06 Å, 4 Sb at 3.28 Å, 9 Pr at 3.34–4.72 Å
Sb ×1 at 0.0000 0.0000 0.5000; neighbours 2 Sb at 3.03 Å
Sb ×2 at 0.0000 0.0000 0.7088; neighbours 1 Sb at 3.03 Å, 4 Pr at 3.28 Å
Pd ×1 at 0.0000 0.0000 0.0000; neighbours 8 Pr at 3.06 Å, 4 Pd at 3.34 Å
Volume 162.2 Å³ per formula unit, formation energy -2.97 eV per formula unit

PrPdSb
Space group C2/m (No. 12), 12 atoms in the conventional cell
Cell: a = 16.491 Å, b = 3.974 Å, c = 4.427 Å, β = 91.87 °
Pr ×4 at 0.4029 0.0000 0.2413; neighbours 6 Pd at 3.06–3.15 Å, 5 Sb at 3.16–3.54 Å, 6 Pr at 3.88–4.43 Å
Sb ×4 at 0.7120 0.5000 0.2766; neighbours 1 Pd at 2.65 Å, 2 Sb at 3.04 Å, 5 Pr at 3.16–3.54 Å
Pd ×4 at 0.4489 0.5000 0.7452; neighbours 1 Sb at 2.65 Å, 2 Pd at 2.77–2.79 Å, 6 Pr at 3.06–3.15 Å
Volume 72.5 Å³ per formula unit, formation energy -2.56 eV per formula unit

PrPdSi
Space group P2_1/c (No. 14), 24 atoms in the conventional cell
Cell: a = 10.728 Å, b = 5.810 Å, c = 7.828 Å, β = 91.98 °
Pr ×4 at 0.1310 0.3707 0.8258; neighbours 5 Pd at 3.05–3.40 Å, 7 Si at 3.13–3.30 Å, 8 Pr at 3.90–4.26 Å
Pr ×4 at 0.3596 0.8628 0.9671; neighbours 7 Pd at 2.96–3.44 Å, 5 Si at 3.03–3.41 Å, 6 Pr at 3.43–4.13 Å
Si ×4 at 0.9226 0.3680 0.5353; neighbours 1 Si at 2.34 Å, 2 Pd at 2.44–2.48 Å, 6 Pr at 3.03–3.24 Å
Si ×4 at 0.3549 0.1448 0.6248; neighbours 4 Pd at 2.42–2.55 Å, 6 Pr at 3.12–3.41 Å
Pd ×4 at 0.4477 0.0975 0.3370; neighbours 3 Si at 2.42–2.55 Å, 6 Pr at 2.96–3.44 Å, 3 Pd at 2.98–3.41 Å
Pd ×4 at 0.8303 0.1099 0.3207; neighbours 3 Si at 2.44–2.53 Å, 6 Pr at 2.99–3.26 Å
Volume 61.0 Å³ per formula unit, formation energy -2.96 eV per formula unit

PrPd2Si2
Space group I4/mmm (No. 139), 10 atoms in the conventional cell
Cell: a = 4.187 Å, c = 9.924 Å
Pr ×2 at 0.5000 0.5000 0.5000; neighbours 10 Si at 3.19–3.77 Å, 8 Pd at 3.25 Å, 4 Pr at 4.19 Å
Si ×4 at 0.0000 0.0000 0.6196; neighbours 1 Si at 2.37 Å, 4 Pd at 2.46 Å, 5 Pr at 3.19–3.77 Å
Pd ×4 at 0.0000 0.5000 0.7500; neighbours 4 Si at 2.46 Å, 4 Pd at 2.96 Å, 4 Pr at 3.25 Å
Volume 87.0 Å³ per formula unit, formation energy -4.91 eV per formula unit

PrPdSn
Space group P-62m (No. 189), 9 atoms in the conventional cell
Cell: a = 7.528 Å, c = 4.104 Å
Pr ×3 at 0.0000 0.5871 0.0000; neighbours 5 Pd at 3.06–3.11 Å, 6 Sn at 3.26–3.40 Å, 6 Pr at 3.93–4.10 Å
Sn ×3 at 0.7491 0.7491 0.5000; neighbours 4 Pd at 2.79–2.87 Å, 6 Pr at 3.26–3.40 Å, 2 Sn at 3.27 Å
Pd ×2 at 0.6667 0.3333 0.5000; neighbours 3 Sn at 2.87 Å, 6 Pr at 3.06 Å
Pd ×1 at 0.0000 0.0000 0.0000; neighbours 6 Sn at 2.79 Å, 3 Pr at 3.11 Å
Volume 67.1 Å³ per formula unit, formation energy -3.17 eV per formula unit

Pr3Pd4Sn6
Space group Pnma (No. 62), 52 atoms in the conventional cell
Cell: a = 16.678 Å, b = 4.569 Å, c = 15.371 Å
Pr ×4 at 0.8829 0.2500 0.2533; neighbours 9 Sn at 3.32–3.69 Å, 7 Pd at 3.42–3.78 Å, 5 Pr at 4.10–4.80 Å
Pr ×4 at 0.1416 0.2500 0.1160; neighbours 7 Pd at 3.39–4.22 Å, 9 Sn at 3.40–3.62 Å, 5 Pr at 4.05–4.80 Å
Pr ×4 at 0.8511 0.2500 0.5177; neighbours 9 Sn at 3.23–3.63 Å, 6 Pd at 3.29–3.52 Å, 4 Pr at 4.05–4.57 Å
Sn ×4 at 0.9472 0.2500 0.0395; neighbours 4 Pd at 2.62–2.68 Å, 4 Sn at 3.13–3.21 Å, 4 Pr at 3.45–3.62 Å
Sn ×4 at 0.6723 0.2500 0.6085; neighbours 4 Pd at 2.67–2.69 Å, 4 Sn at 3.21–3.39 Å, 4 Pr at 3.29–3.49 Å
+++
No, they're getting all the money they deserve. If people like it more, they get payed more. Diamonds. People like diamonds a lot, so the value of it is up. Art, some people do art, and they won't sell unless people like it. So the value is up. The only reason people buy things is because they either like it, or need it. A ton of people like sports, so the value is up. Heck, if everybody liked books, their value would go up. The thing is, they aren't being paid to much, the people going to see them play are PAYING too much. 50$ a ticket just to see one guy play.
Sure, they deserve payment because it's their job. But really, they aren't doing anything helpful to improve anything. It seems that the highest paying jobs are always the ones that don't actually do anything. Sure, it's entertainment. But what about the people who farm food for us to eat, and the people sponsoring them? Yes, I think they make waaaay to much money. But being an athlete is their job.
For once I agree with you Frag, lol. Teams that spend more generally win more. Teams that win more have a larger fan base which draws in more money to pay for the expensive players. Its a vicious circle. And we play into it.
As for my acual oppinion, if they are in high demand(which they are) they should get paid exacly what they should be paid.
What follows is a data listing that someone left in the article.
Crystal structure (calculated, ±0.03 eV/atom)

BaIO5
Space group P-1 (No. 2), 14 atoms in the conventional cell
Cell: a = 4.543 Å, b = 8.297 Å, c = 8.347 Å, α = 110.96 °, β = 102.82 °, γ = 100.35 °
Ba ×2 at 0.8493 0.7536 0.0784; neighbours 10 O at 2.66–3.57 Å
I ×2 at 0.5321 0.2725 0.5896; neighbours 1 O at 1.97 Å
O ×2 at 0.9345 0.3032 0.2663; neighbours 1 O at 1.21 Å, 1 Ba at 3.15 Å
O ×2 at 0.7524 0.3898 0.2482; neighbours 1 O at 1.21 Å, 2 Ba at 3.09–3.57 Å
O ×2 at 0.6725 0.4064 0.8547; neighbours 1 I at 1.97 Å, 3 Ba at 2.66–2.80 Å
O ×2 at 0.7373 0.9236 0.8291; neighbours 1 O at 1.33 Å, 2 Ba at 2.71–2.91 Å
O ×2 at 0.4382 0.9634 0.1481; neighbours 1 O at 1.33 Å, 2 Ba at 2.73–2.79 Å
Volume 137.3 Å³ per formula unit, formation energy −0.877 eV/atom
-- end --
The are being payed right This world is not fair if you screw around and don't make anything of yourself then you desrve to live in a shithole the rest of your life but if your one of those athletes who practices the sport for hours a day every day and sacrifice your time so you can get better at what you love then you are doing what most poeple won't don't or can't do. There is this book called outliers and it shows how people work to achieve things and its all about sacrificing your time and to become an expert at somthing you need approximately 10,000 hours of practice so tell me the guy whos put 1000s of hours into the game that he doesn't deserve the paycheck On another note we are the ones paying these athletes.
They get paid what they make. Very simply, really. Stadium full of people coming to see a game, rolls in a lot of cash. However an empty stadium will not nearly bring in as much cash as a big one. If you think athletes make too much money, don't watch them on TV and do go to games. You can't? Well that's why they make so much.
Athletes make way to much money even if they suck, like the new eagels thing or the vikings thing the guys are getting paid like 34mil for like 3 or 4 seasons which they might not even be able to play.
They get paid so much because millions people watch and go to there events (& games) which results in millions of pounds (dollars). Now all this money people have made is down to the athletes performance and training so isn't it fair they get paid so much? No.
[simulation data, not part of this page]
'''
# Relaxed crystal structures (calculated, ±5 kJ/mol per atom)

### TbCu2
Space group Imma (No. 74), 12 atoms in the conventional cell
Cell: a = 4.309 Å, b = 6.785 Å, c = 7.291 Å
Tb ×4 at 0.5000 0.7500 0.4563; neighbours 12 Cu at 2.96–3.11 Å, 8 Tb at 3.45–4.79 Å
Cu ×8 at 0.0000 0.5533 0.6649; neighbours 4 Cu at 2.49–2.67 Å, 6 Tb at 2.96–3.11 Å
Volume 53.3 Å³ per formula unit, formation energy -68 kJ/mol

### Ir3S8
Space group R-3 (No. 148), 33 atoms in the conventional cell
Cell: a = 7.924 Å, c = 9.870 Å
Ir ×9 at 0.1667 0.3333 0.3333; neighbours 6 S at 2.32–2.38 Å
S ×18 at 0.5734 0.9278 0.5358; neighbours 1 S at 2.12 Å, 2 Ir at 2.37 Å
S ×6 at 0.0000 0.0000 0.3727; neighbours 3 Ir at 2.32 Å, 1 S at 2.51 Å
Volume 178.9 Å³ per formula unit, formation energy -432 kJ/mol
Same arrangement of atoms: Ir3Te8, Ir3Se8, Rh3Se8, Rh3Te8

### Tl2InBi
Space group Immm (No. 71), 8 atoms in the conventional cell
Cell: a = 4.805 Å, b = 4.885 Å, c = 9.763 Å
Tl ×4 at 0.5000 0.0000 0.7497; neighbours 4 In at 3.42–3.46 Å, 4 Tl at 3.43 Å, 4 Bi at 3.43–3.45 Å
In ×2 at 0.0000 0.0000 0.5000; neighbours 8 Tl at 3.42–3.46 Å, 4 Bi at 3.43 Å
Bi ×2 at 0.0000 0.0000 0.0000; neighbours 4 In at 3.43 Å, 8 Tl at 3.43–3.45 Å
Volume 114.6 Å³ per formula unit, formation energy -5 kJ/mol

### Na5Ca2Mg2PS5O24
Space group P1 (No. 1), 117 atoms in the conventional cell
Cell: a = 8.872 Å, b = 8.881 Å, c = 22.255 Å, α = 89.89 °, β = 89.89 °, γ = 60.15 °
Na: neighbours 5 to 8 O at 2.29–2.98 Å
Ca: neighbours 6 to 7 O at 2.16–2.86 Å
Mg: neighbours 6 O at 1.99–2.22 Å
P: neighbours 4 O at 1.52–1.55 Å
S: neighbours 4 O at 1.44–1.51 Å
O: neighbours 0 to 1 P at 1.52–1.55 Å, 0 to 2 Ca at 2.16–2.86 Å, 0 to 3 Na at 2.29–2.98 Å, 0 to 1 S at 1.44–1.51 Å, 0 to 1 Mg at 1.99–2.22 Å
Volume 506.9 Å³ per formula unit, formation energy -8797 kJ/mol

### ZnY2S4
Space group Pnma (No. 62), 28 atoms in the conventional cell
Cell: a = 13.417 Å, b = 7.832 Å, c = 6.305 Å
Y ×4 at 0.0000 0.5000 0.5000; neighbours 6 S at 2.70–2.74 Å
Y ×4 at 0.7329 0.7500 0.5058; neighbours 6 S at 2.70–2.76 Å
Zn ×4 at 0.9070 0.7500 0.0868; neighbours 4 S at 2.29–2.39 Å
S ×4 at 0.9095 0.7500 0.7244; neighbours 1 Zn at 2.29 Å, 3 Y at 2.70–2.74 Å
S ×4 at 0.5691 0.7500 0.2576; neighbours 1 Zn at 2.39 Å, 3 Y at 2.70 Å
S ×8 at 0.8312 0.5139 0.2568; neighbours 1 Zn at 2.37 Å, 3 Y at 2.74–2.76 Å
Volume 165.6 Å³ per formula unit, formation energy -1361 kJ/mol

### SmVSb3
Space group Pbcm (No. 57), 20 atoms in the conventional cell
Cell: a = 12.861 Å, b = 6.188 Å, c = 5.961 Å
Sm ×4 at 0.1885 0.0034 0.2500; neighbours 9 Sb at 3.19–3.34 Å, 2 V at 3.52 Å, 4 Sm at 4.27–4.33 Å
V ×4 at 0.5956 0.2500 0.0000; neighbours 6 Sb at 2.70–2.73 Å, 2 V at 2.98 Å, 2 Sm at 3.52 Å
Sb ×4 at 0.9984 0.2500 0.0000; neighbours 4 Sb at 2.98–3.09 Å, 4 Sm at 3.23 Å
Sb ×4 at 0.4320 0.1096 0.2500; neighbours 4 V at 2.70–2.72 Å, 1 Sb at 3.11 Å, 1 Sm at 3.20 Å
Sb ×4 at 0.2762 0.4950 0.2500; neighbours 2 V at 2.73 Å, 1 Sb at 3.11 Å, 4 Sm at 3.19–3.34 Å
Volume 118.6 Å³ per formula unit, formation energy -328 kJ/mol

### Sr4LaCrFe4O15
Space group P1 (No. 1), 25 atoms in the conventional cell
Cell: a = 5.430 Å, b = 6.654 Å, c = 8.587 Å, α = 75.06 °, β = 71.67 °, γ = 89.88 °
Sr ×1 at 0.5985 0.9008 0.8035; neighbours 12 O at 2.68–2.82 Å
Sr ×1 at 0.9971 0.4970 0.0027; neighbours 12 O at 2.69–2.83 Å
Sr ×1 at 0.4005 0.1020 0.2008; neighbours 12 O at 2.65–2.77 Å
Sr ×1 at 0.1996 0.3026 0.5996; neighbours 12 O at 2.63–2.82 Å
'''
Back to the page.
if you meen footballrs (soccer of super bowl or whatever its called), yes, they get to much money, give them £245 like us for a year see how long they last
It's ridiculous. David beckham makes more money every second he spends on the football pitch, than most people in one whole day.
i know, rayne rooney lost £65'000 in as vegas when doind a football tournament or whatever, think how well charity could do with that muc money, good thing bill gates is the ricest man on the planet, he gives over 2 million dollars to charity every month or so if you dont know bill gates made microsoft
Sports players are way overpaid. They should be payed a more standard amount of money and the rest should go to the government or charities where some good can be done.
very true, footballers are quite soft, always faking inguries and from a different country, cant a premiership football team have all there players from the same country, and vise versia
think how good the world would be if footballers didnt get overpaid, animals will survive, co2 emissions will lower because people could afford alternative energy
Athletes make the money that people are willing to pay to them. As long as they aren't stealing money or conning others out of theirs and they are paying appropriate taxes, it's fine with me if they get paid highly. I mean, the new cowboys stadium cost a billion dollars. That seems ridiculous to me.